Dear Chaos Group,
I have been dealing with so many Vray/Sketchup issues that I'm almost ready to call it quits and move to a beach somewhere. I have a brand-spanking new, fully loaded iMac that came with Mountain Lion and I've had nothing but problems since Day One. I might have known I could be in trouble when I had to endure the most tedious installation process I've ever experienced. (Dongle? Really?) I contact support so often that the technician is fast approaching BFF status. If he lived closer I'd have him over for dinner. When I have a question about how to do something, I scour the forums. I scour the internet. Surprisingly, so much of what's out there is old information. What's that about? The video tutorials might be good if I could actually see them. Sub-titles should be mandatory on all YouTube videos.
Don't get me wrong. I completely understand the consequences of corrupt materials. Old components. Two documents open at the same time. Disabling Vray when modeling. I get it. But, how come I have yet to render a decent scene since moving to Mountain Lion? Technical difficulties? Sketchup is crashing. My computer is crashing likely due to incompatible software. Let me guess… Vray? Sketchup? It's been a week and I have a fast approaching deadline. Should I be worried?
Kinda feels like Obamacare: Part Deux. If it's not ready to launch… don't.
Hairless in L.A.
Unrelated to the piece above, a table of results:
Relaxed crystal structure (calculated, from a machine-learned potential, ±1.2 kcal/mol per atom)

### Mg6ZnB
Space group Amm2 (No. 38), 16 atoms in the conventional cell
Cell: a = 4.011 Å, b = 8.463 Å, c = 9.042 Å
Mg ×4 at 0.5000 0.7492 0.1398; neighbours 1 B at 2.42 Å, 8 Mg at 2.94–3.14 Å, 2 Zn at 3.08–3.11 Å
Mg ×4 at 0.0000 0.6742 0.8825; neighbours 2 B at 2.69 Å, 9 Mg at 2.95–3.39 Å
Mg ×2 at 0.0000 0.5000 0.1938; neighbours 2 Zn at 2.69 Å, 8 Mg at 2.95–3.24 Å
Mg ×2 at 0.0000 0.5000 0.6004; neighbours 2 B at 2.52 Å, 2 Zn at 2.75 Å, 8 Mg at 2.94–3.39 Å
Zn ×2 at 0.5000 0.5000 0.3924; neighbours 8 Mg at 2.69–3.11 Å
B ×2 at 0.5000 0.5000 0.7694; neighbours 8 Mg at 2.42–2.69 Å
Volume 153.4 Å³ per formula unit, formation energy 41 kcal/mol
I have been dealing with so many Vray/Sketchup issues that I'm almost ready to call it quits and move to a beach somewhere. I have a brand-spanking new, fully loaded iMac that came with Mountain Lion and I've had nothing but problems since Day One. I might have known I could be in trouble when I had to endure the most tedious installation process I've ever experienced. (Dongle? Really?) I contact support so often that the technician is fast approaching BFF status. If he lived closer I'd have him over for dinner. When I have a question about how to do something, I scour the forums. I scour the internet. Surprisingly, so much of what's out there is old information. What's that about? The video tutorials might be good if I could actually see them. Sub-titles should be mandatory on all YouTube videos.
Don't get me wrong. I completely understand the consequences of corrupt materials. Old components. Two documents open at the same time. Disabling Vray when modeling. I get it. But, how come I have yet to render a decent scene since moving to Mountain Lion? Technical difficulties? Sketchup is crashing. My computer is crashing likely due to incompatible software. Let me guess… Vray? Sketchup? It's been a week and I have a fast approaching deadline. Should I be worried?
Kinda feels like Obamacare: Part Deux. If it's not ready to launch… don't.
Hairless in L.A.